Staff Writer
Sixty-five thousand, five hundred dollars.
That’s how much money the town of Pagosa Springs was asked to invest in feasibility research for a geothermal electric power plant proposed by Jerry Smith and Kirsten Skeehan, of Pagosa Verde, and after a lengthy closed-door discussion last week with town attorney Bob Cole, the town council agreed.
Commissioner Michael Whiting was on hand to confirm the Archuleta County Board of County Commissioners had already agreed, two days earlier, to kick in an equal amount for the project. Whiting argued that under normal circumstances he felt it would be highly inappropriate for a local government entity to commit taxpayer money to a high risk capital investment in a private venture such as this. However, he said, for a number of reasons he supports this project.
Both local government entities agreed to invest in the project following a public meeting conducted by Pagosa Verde on Oct. 14 at the county Extension Building. The point of the meeting was to field questions and comments from concerned citizens, and the venue was chosen specifically to accommodate a large crowd.
Surprisingly, no one showed up.
To be more precise, there was no large crowd of outraged citizens complaining about the idea of having a power plant just south of Reservoir Hill. In fact, the only people in the audience were those already interested in the idea — Whiting was there, along with town councilors David Schanzenbaker and Don Volger, town manager David Mitchem, Mary Jo Coulehan from the Chamber of Commerce, and local ranchers Don and Fern Shahan.
After the meeting, Smith expressed disappointment at the turnout, perhaps not realizing the implications. There are two possible reasons nobody showed up.
One possibility is there is no opposition to the idea. Perhaps the citizens of Pagosa Country realize that a locally controlled power plant run off of geothermal energy will be good for the local economy and the environment, creating high-tech jobs and protecting the community if anything should ever happen to the national power grid.
At one point last summer, town clerk April Hessman explained to SUN staff that whenever the words “Wal-Mart” or “Reservoir Hill” appeared on a meeting agenda, she knew she would need to move the meeting to the Ross Aragon Community Center because the council chamber at Town Hall is not large enough to hold the crowds of angry protestors that were guaranteed to arrive.
Conversely, the lack of a crowd at last Monday’s meeting might have indicated either support or indifference to the Pagosa Verde concept.
The other possibility is that no one understands the risks involved. The Monday meeting was designed to explain the risks, and to show why it would be acceptable for the town and county to take those risks.
Ed Morlan from Region 9 Economic Development District of Southwest Colorado joined Skeehan to explain the financial risk. The town and county were asked to contribute $60,000 each to help pay for a series of shallow, slim-bore wells to help pinpoint the best location for a deeper test well. This is a high-risk capital investment because, if these wells come up dry, the town and county are out $60,000 each.
While the focus of the project is on generating electricity, part of mitigating the financial risk is finding alternative uses for the geothermal resource if it proves to be warm instead of hot.
Sally High — a local social studies teacher who is also on the board of the Geothermal Greenhouse Partnership and part owner of Pagosa Verde along with Smith, her husband — then explained why the town and county were being asked to contribute an additional $5,500 each.
The money, she said, will be used as matching funds for a Community Development Block Grant application. The CDBG will be used to study the economic feasibility of using the geothermal heat for other projects such as agriculture or aquaculture, similar to what the GGP has proposed, but on a larger, industrial scale.
Morlan explained these other industries would create more jobs and have a bigger impact on the local economy than a power plant, and could be implemented whether the power plant is developed or not. If the water isn’t hot enough to generate power, it could still be used to heat a building or greenhouse. If it is hot enough for power generation, the cascaded heat can be captured for other industries after it comes out of the power plant and before it is injected into the ground.
Dr. Roy Mink, the former director of geothermal technologies for the Department of Energy, was on hand to outline the scientific research that has taken place so far and to explain why said research lowers the financial risk.
Mink described the work by the Colorado School of Mines over the last two summers, the results of which give strong indication of the presence of a usable — in other words, large and hot — geothermal aquifer located south of Reservoir Hill near where Mill Creek crosses under U.S. 84.
While the town and county seemed mainly concerned with the financial risk, since they are the ones being asked to invest money in the project, there are other risks associated with the project.
For example, what if punching the holes in the ground has a negative effect on the mother spring or the various geothermal wells that already exist in town? The local economy depends on tourism, and many tourists come here to soak in the hot springs. Any threat to those amenities should be take very seriously, but no one from the lodger’s association or the spas attended the meeting to raise those concerns.
Mink, however, addressed those questions. He described how a chemical analysis of the water from the mother spring, when compared to water from various other sites around the county, and the Mill Creek sites in particular, indicate separate and unrelated aquifers.
In addition, Mink described the well drilling process and the safety procedures used to ensure that other wells will not be affected. He also mentioned the heat and pressure sensors that were recently installed on all of the existing geothermal wells in the downtown area, which will be constantly monitored during the drilling process to make sure there are no adverse effects.
The third type of risk the project poses is environmental, and project designer Dan Hand was at the Oct. 14 meeting to explain the power plant and how it would work.
Since the resource is expected to produce relatively low temperatures — closer to 200 degrees instead of the 300 plus degrees required by conventional geothermal power plants — the Pagosa Verde plant will use a binary system. Hand described how hot water from a deep production well will be pumped to the surface, run through a heat exchanger and injected back into the aquifer.
Hand explained one aspect of the environmental risk would be if the power plant depleted the geothermal resource. There is plenty of heat down there, but the amount of water for transferring the heat is finite. Injecting the water back into the aquifer will make sure the resource endures.
Since the water isn’t hot enough to produce steam and spin a turbine, it will be used to transfer heat to another substance. This other substance will have a lower boiling point, which will allow it to be converted into steam by the geothermal heat, and this steam will be used to generate electricity.
This other substance will be some type of refrigerant, Hand explained, similar to what is used in the air conditioner of a car. It will be non-toxic and environmentally friendly, and the two systems will be completely contained, eliminating any chance of the refrigerant leaking into the geothermal aquifer.
In the unlikely event of a refrigerant spill, the boiling point of the liquid is low enough that it will evaporate as soon as it is exposed to the air, so there is no chance it will contaminate Mill Creek. In addition, today’s refrigerants no longer contain chlorine, so a leak would not deplete the ozone layer.
Another environmental concern involves noise pollution. Hand explained the refrigerant would need to be cooled enough to turn it back into a liquid before it goes through the heat exchanger again. The decision was made to use air instead of water for the cooling system to alleviate water conservation concerns. However, an air-cooled system will generate quite a bit more noise.
Smith explained how many decibels the plant would produce, claiming it would be comparable to the noise produced by trucks travelling along U.S. 84 and 160. In addition, it will be a higher frequency sound, which tends to travel less and is easier to deflect than lower frequency noise.
Greg Munro, the CEO of La Plata Electric Association, Inc., has formally expressed support for the project and an interest in purchasing power from the plant if it is successful.

Task.
Copy the lines below from the one with "CC(=O)[OH+]C1CC(=O)N(C)C1" on.

Data.
+++
Proton affinities of CC(=O)OC1CC(=O)N(C)C1 (calculated, isolated molecules, 298.15 K, ±0.02 eV)

| ion formed | atom | proton affinity (eV) |
| --- | --- | --- |
| CC(=O)OC1CC(=[OH+])N(C)C1 | O | 9.434 |
| CC(=[OH+])OC1CC(=O)N(C)C1 | O | 8.459 |
| CC(=O)[OH+]C1CC(=O)N(C)C1 | O | 7.737 |

* * *

## Bond dissociation enthalpy by substituent, calculated (isolated molecules, 298.15 K, ±1.9 kJ/mol)

{"substituent": "bromo", "molecule": "CC(=O)OCNCBr", "product": "CC(=O)OC[NH] + [CH2]Br", "bond_dissociation_enthalpy_kj_per_mol": 378}
{"substituent": "methyl", "molecule": "CCNCOC(C)=O", "product": "[CH2]C + CC(=O)OC[NH]", "bond_dissociation_enthalpy_kj_per_mol": 363}
{"substituent": "nitro", "molecule": "CC(=O)OCNC[N+](=O)[O-]", "product": "CC(=O)OC[NH] + [CH2][N+](=O)[O-]", "bond_dissociation_enthalpy_kj_per_mol": 371}
{"substituent": "fluoro", "molecule": "CC(=O)OCNCF", "product": "CC(=O)OC[NH] + [CH2]F", "bond_dissociation_enthalpy_kj_per_mol": 399}
{"substituent": "methoxycarbonyl", "molecule": "COC(=O)CNCOC(C)=O", "product": "[CH2]C(=O)OC + CC(=O)OC[NH]", "bond_dissociation_enthalpy_kj_per_mol": 340}
{"substituent": "tert-butyl", "molecule": "CC(=O)OCNCC(C)(C)C", "product": "CC(=O)OC[NH] + [CH2]C(C)(C)C", "bond_dissociation_enthalpy_kj_per_mol": 368}
{"substituent": "methylsulfonyl", "molecule": "CC(=O)OCNCS(C)(=O)=O", "product": "CC(=O)OC[NH] + [CH2]S(C)(=O)=O", "bond_dissociation_enthalpy_kj_per_mol": 377}
{"substituent": "trifluoromethyl", "molecule": "CC(=O)OCNCC(F)(F)F", "product": "CC(=O)OC[NH] + [CH2]C(F)(F)F", "bond_dissociation_enthalpy_kj_per_mol": 370}
{"substituent": "phenyl", "molecule": "CC(=O)OCNCc1ccccc1", "product": "CC(=O)OC[NH] + [CH2]c1ccccc1", "bond_dissociation_enthalpy_kj_per_mol": 316}
{"substituent": "mercapto", "molecule": "CC(=O)OCNCS", "product": "CC(=O)OC[NH] + [CH2]S", "bond_dissociation_enthalpy_kj_per_mol": 339}
{"substituent": "formyl", "molecule": "CC(=O)OCNCC=O", "product": "CC(=O)OC[NH] + [CH2]C=O", "bond_dissociation_enthalpy_kj_per_mol": 336}
{"substituent": "acetyl", "molecule": "CC(=O)CNCOC(C)=O", "product": "[CH2]C(C)=O + CC(=O)OC[NH]", "bond_dissociation_enthalpy_kj_per_mol": 336}
+++

Answer.
| CC(=O)[OH+]C1CC(=O)N(C)C1 | O | 7.737 |

* * *

## Bond dissociation enthalpy by substituent, calculated (isolated molecules, 298.15 K, ±1.9 kJ/mol)

{"substituent": "bromo", "molecule": "CC(=O)OCNCBr", "product": "CC(=O)OC[NH] + [CH2]Br", "bond_dissociation_enthalpy_kj_per_mol": 378}
{"substituent": "methyl", "molecule": "CCNCOC(C)=O", "product": "[CH2]C + CC(=O)OC[NH]", "bond_dissociation_enthalpy_kj_per_mol": 363}
{"substituent": "nitro", "molecule": "CC(=O)OCNC[N+](=O)[O-]", "product": "CC(=O)OC[NH] + [CH2][N+](=O)[O-]", "bond_dissociation_enthalpy_kj_per_mol": 371}
{"substituent": "fluoro", "molecule": "CC(=O)OCNCF", "product": "CC(=O)OC[NH] + [CH2]F", "bond_dissociation_enthalpy_kj_per_mol": 399}
{"substituent": "methoxycarbonyl", "molecule": "COC(=O)CNCOC(C)=O", "product": "[CH2]C(=O)OC + CC(=O)OC[NH]", "bond_dissociation_enthalpy_kj_per_mol": 340}
{"substituent": "tert-butyl", "molecule": "CC(=O)OCNCC(C)(C)C", "product": "CC(=O)OC[NH] + [CH2]C(C)(C)C", "bond_dissociation_enthalpy_kj_per_mol": 368}
{"substituent": "methylsulfonyl", "molecule": "CC(=O)OCNCS(C)(=O)=O", "product": "CC(=O)OC[NH] + [CH2]S(C)(=O)=O", "bond_dissociation_enthalpy_kj_per_mol": 377}
{"substituent": "trifluoromethyl", "molecule": "CC(=O)OCNCC(F)(F)F", "product": "CC(=O)OC[NH] + [CH2]C(F)(F)F", "bond_dissociation_enthalpy_kj_per_mol": 370}
{"substituent": "phenyl", "molecule": "CC(=O)OCNCc1ccccc1", "product": "CC(=O)OC[NH] + [CH2]c1ccccc1", "bond_dissociation_enthalpy_kj_per_mol": 316}
{"substituent": "mercapto", "molecule": "CC(=O)OCNCS", "product": "CC(=O)OC[NH] + [CH2]S", "bond_dissociation_enthalpy_kj_per_mol": 339}
{"substituent": "formyl", "molecule": "CC(=O)OCNCC=O", "product": "CC(=O)OC[NH] + [CH2]C=O", "bond_dissociation_enthalpy_kj_per_mol": 336}
{"substituent": "acetyl", "molecule": "CC(=O)CNCOC(C)=O", "product": "[CH2]C(C)=O + CC(=O)OC[NH]", "bond_dissociation_enthalpy_kj_per_mol": 336}